Input:
## Computed reaction thermochemistry (gas phase, 298.15 K, machine-learned potential, ±0.9 kcal/mol)

reaction: heat of reaction (kcal/mol); Gibbs energy of reaction (kcal/mol)
- C=CC=CC=Cc1ccc([N+](=O)[O-])cc1 + O[N+](=O)[O-] → C=CC=CC=Cc1ccc([N+](=O)[O-])cc1[N+](=O)[O-] + O: -23.8; -22.1
- C=CC=CC=Cc1ccc([N+](=O)[O-])cc1 + 3 [H][H] → C=CC=CC=Cc1ccc(N)cc1 + 2 O: -109.2; -106.1
- C=CC=CC=Cc1ccc([N+](=O)[O-])cc1 + ClCl → C=CC=CC=Cc1ccc([N+](=O)[O-])c(Cl)c1 + Cl: -22.1; -21.5
- C=CC=CC=Cc1ccc([N+](=O)[O-])cc1 + C=CC=C → O=[N+]([O-])c1ccc(C=CC=CC2CC=CCC2)cc1: -35.2; -20.0

To do:
Write out the line above that has "-23.8; -22.1".

Result:
- C=CC=CC=Cc1ccc([N+](=O)[O-])cc1 + O[N+](=O)[O-] → C=CC=CC=Cc1ccc([N+](=O)[O-])cc1[N+](=O)[O-] + O: -23.8; -22.1

What’s Getting In The Way?
If you want your personal life (care of yourself spiritually, physically, thought-life, and emotions), your business or ministry, your career or job, your friendships, and more to look different in 2024, something different will be required of you. Yes, I know. I felt...
Share Your Story without Guilt or Shame
In 2024, share your story and do it without embarrassment, guilt, or shame to the people God leads you to. Is there a book within you? Write it. Is there a song within you? Sing it. Is there a business within you? Start it. Is there a ministry within you? Build it....
Block out the Noise!
If God called you to it, then do it. Block out the noise in life that is trying to distract you—people’s opinions, fears, anxiety, the what ifs, the Is it too late, am I too young or too old? Can I live out my purpose? And more. It’s a new year and time to SOAR in...
God is the real CEO
I start each day in prayer, and among what I share with God are three heart areas I always express to Him: Use me Lord and give me wisdom in all that you put in my heart and hands to steward over today. Thank you for blessing me to be a blessing in the lives of...
What are you prepared to do now?
God loves you. He is not only with you, He is for you. He put gifts and talents in you to be used to make an impact on this earth in the lives of others--same reason you have acquired skills, knowledge, and experience--to serve through your business, on your job, in...
9 things to consider before you like, follow, share or join on social media
Hey Friends, grab your coffee and lets dig in on this topic. In our day and age of technology, there is a constant hammering of invites on all forms of social media. We are invited to like, subscribe, follow and to share. We are often asked to join a group, network or...
Part 2: Handling working and serving when facing serious situations
Friend, Last time, I shared 3 areas for us to consider as women and men who are serving and working as leaders in both ministry and business should we face serious or difficult situations. 1. Plan in advance for your mental health, emotional and spiritual care. 2....
How do you handle working and serving when you are facing serious situations
Whether you are an Entrepreneur, Ministry Leader, CEO, CFO, Speaker, Teacher and so on, we all have times when situations arise for oneself or a loved one, that demand our immediate attention (focus and time), energy, and resources. No one is immune from the...
Follow the Ultimate Leader
Happy New Year Friends! I was cleaning out an area of my office in preparation for the exciting and scary (yes I said scary), opportunities that God has given to me for 2023. I bet you have a few of those too. It just means we need Him in order to accomplish it all....
[VIDEO] Stop the Bleeding with the right A.T.T.I.T.U.D.E.
This is so worth listening to as women leaders, and those influencing anyone's life in any way. I hope you'll grab a beverage and listen in closely. I pray it encourages and strengthens you. Even if you say, Lisa, I'm not a leader. It's OK. It's still worth listening...
[VIDEO] It’s OK to say, I’m not OK
You are God's greatest asset! It's OK to say as a woman, a leader, wife, mother, single woman, business woman, business owner, speaker, mentor, teacher, grandma and so on that you are NOT OK. Your mental, emotional, spiritual and physical health matters to God....
6 tips to set up your staff and volunteers for success
Set your staff, volunteers, teams, groups and department members up for success: 1. Don't micromanage. It may ruin your goals or vision. I have seen this both in the sacred and secular communities. It is an unhealthy form of leadership. It can be viewed as...